Report on the results of the admission campaign of KBSU 2022

Release date: 30.09.2022

On September 27, at a meeting of the Academic Council of the Kabardino-Balkarian State University, a report was heard by vice-rector for the organization of admission and pre-university activities Arsen Haraev on the results of the admission campaign of the Kabardino-Balkarian State University named after H.M. Berbekov in 2022 and proposals for improving the career guidance activities of KBSU.

Next comes numbers from a calculation. The page continues afterwards.
____________
## Relaxed crystal structures (computed, from a machine-learned potential, ±0.05 eV/atom)

### HoHSO5
Space group P2_1/c (No. 14), 64 atoms in the conventional cell
Cell: a = 7.932 Å, b = 10.833 Å, c = 10.949 Å, β = 132.54 °
Ho ×4 at 0.7777 0.0764 0.0892; neighbours 8 O at 2.28–2.64 Å
Ho ×4 at 0.2884 0.0618 0.6271; neighbours 8 O at 2.24–2.67 Å
H ×4 at 0.5456 0.8789 0.8821; neighbours 1 O at 0.97 Å
H ×4 at 0.9508 0.0889 0.6443; neighbours 1 O at 0.97 Å
S ×4 at 0.9088 0.1905 0.8658; neighbours 4 O at 1.46–1.48 Å
S ×4 at 0.3660 0.1714 0.3656; neighbours 4 O at 1.45–1.49 Å
O ×4 at 0.4697 0.9541 0.8697; neighbours 1 H at 0.97 Å, 3 Ho at 2.31–2.36 Å
O ×4 at 0.0148 0.0129 0.6437; neighbours 1 H at 0.97 Å, 3 Ho at 2.36–2.39 Å
O ×4 at 0.7289 0.1272 0.8496; neighbours 1 S at 1.48 Å, 2 Ho at 2.44–2.67 Å
O ×4 at 0.0941 0.1039 0.9302; neighbours 1 S at 1.46 Å, 1 Ho at 2.28 Å
O ×4 at 0.9918 0.2951 0.9787; neighbours 1 S at 1.46 Å, 1 Ho at 2.33 Å
O ×4 at 0.8183 0.2363 0.7046; neighbours 1 S at 1.47 Å, 1 Ho at 2.30 Å
O ×4 at 0.1442 0.1269 0.2159; neighbours 1 S at 1.45 Å, 1 Ho at 2.28 Å
O ×4 at 0.3742 0.1727 0.5032; neighbours 1 S at 1.46 Å, 1 Ho at 2.24 Å
O ×4 at 0.5474 0.0943 0.4030; neighbours 1 S at 1.46 Å, 1 Ho at 2.29 Å
O ×4 at 0.4049 0.3011 0.3441; neighbours 1 S at 1.49 Å, 2 Ho at 2.39–2.64 Å
Volume 86.6 Å³ per formula unit, formation energy -2.385 eV/atom

### Ho2H16S3O20
Space group C2/c (No. 15), 164 atoms in the conventional cell
Cell: a = 13.347 Å, b = 6.663 Å, c = 18.059 Å, β = 102.10 °
Ho ×8 at 0.6671 0.0216 0.8930; neighbours 8 O at 2.28–2.46 Å
H ×8 at 0.8755 0.0898 0.9898; neighbours 1 O at 0.97 Å
H ×8 at 0.8568 0.8591 0.9850; neighbours 1 O at 0.97 Å
H ×8 at 0.9875 0.6699 0.9565; neighbours 1 O at 0.97 Å
H ×8 at 0.5061 0.3216 0.8954; neighbours 1 O at 0.98 Å
H ×8 at 0.7281 0.0217 0.7464; neighbours 1 O at 0.97 Å
H ×8 at 0.8301 0.9583 0.8029; neighbours 1 O at 0.97 Å
H ×8 at 0.5084 0.7014 0.8417; neighbours 1 O at 0.97 Å
H ×8 at 0.9475 0.3994 0.8507; neighbours 1 O at 0.98 Å
S ×8 at 0.7177 0.9711 0.0893; neighbours 4 O at 1.46–1.50 Å
S ×4 at 0.5000 0.3213 0.7500; neighbours 4 O at 1.47 Å
O ×8 at 0.6623 0.9643 0.1507; neighbours 1 S at 1.46 Å
O ×8 at 0.6449 0.9226 0.0165; neighbours 1 S at 1.50 Å, 1 Ho at 2.40 Å
O ×8 at 0.8011 0.8232 0.1020; neighbours 1 S at 1.47 Å, 1 Ho at 2.33 Å
O ×8 at 0.7596 0.1705 0.0809; neighbours 1 S at 1.46 Å, 1 Ho at 2.28 Å
O ×8 at 0.5855 0.1946 0.7877; neighbours 1 S at 1.47 Å, 1 Ho at 2.29 Å
O ×8 at 0.5340 0.4481 0.6928; neighbours 1 S at 1.48 Å
O ×8 at 0.8424 0.9833 0.9567; neighbours 2 H at 0.97 Å, 1 Ho at 2.39 Å
O ×8 at 0.5414 0.2356 0.9368; neighbours 2 H at 0.97 Å, 1 Ho at 2.46 Å
O ×8 at 0.7581 0.9912 0.7991; neighbours 2 H at 0.97 Å, 1 Ho at 2.29 Å
O ×8 at 0.5154 0.8381 0.8610; neighbours 2 H at 0.97 Å, 1 Ho at 2.33 Å
Volume 392.6 Å³ per formula unit, formation energy -1.681 eV/atom

### HI3
Space group P-1 (No. 2), 8 atoms in the conventional cell
Cell: a = 4.294 Å, b = 7.217 Å, c = 9.127 Å, α = 96.65 °, β = 94.86 °, γ = 94.12 °
H ×2 at 0.1271 0.5693 0.1991; neighbours 1 I at 1.63 Å
I ×2 at 0.3351 0.7569 0.6107; neighbours 1 I at 2.71 Å
I ×2 at 0.3982 0.2521 0.1110; neighbours 1 I at 2.71 Å
I ×2 at 0.9769 0.7641 0.2538; neighbours 1 H at 1.63 Å
Volume 139.5 Å³ per formula unit, formation energy 0.008 eV/atom

### HI
Space group C2/c (No. 15), 32 atoms in the conventional cell
Cell: a = 11.921 Å, b = 11.853 Å, c = 8.794 Å, β = 132.49 °
H ×8 at 0.4304 0.6498 0.5226; neighbours 1 I at 1.62 Å
____________

Arsen Haraev noted that in 2022 the admission committee of KBSU organized its activities in accordance with the approved Rules for admission to KBSU for educational programs of secondary vocational and higher education. The target enrollment figures approved by the Ministry of science and higher education of the Russian Federation at the expense of the federal budget appropriations were met in full — 2,540 people were enrolled in the budget for the first full-time course of study, including the framework of the target enrollment figures for programs of secondary vocational education — 870 people; in higher educational programs — 1655 people (bachelor’s degree — 860, specialist — 131, master’s — 473, postgraduate — 33, residency — 158) and 15 people in the areas of the Department of state policy in higher education of the Ministry of science and higher education of the Russian Federation.

What follows is numbers from a calculation that someone left in the page.
+++
## Relaxed crystal structure (computed, machine-learned potential, ±0.05 eV per atom)

IrSbAs
Space group P2_1/c (No. 14), 12 atoms in the conventional cell
Cell: a = 6.297 Å, b = 6.309 Å, c = 6.448 Å, β = 114.30 °
Sb ×4 at 0.8351 0.1305 0.1865
As ×4 at 0.6505 0.8675 0.3839
Ir ×4 at 0.7591 0.5097 0.2874
Volume 58.4 Å³ per formula unit, formation energy -1.25 eV per formula unit

-----

# Crystal structures (calculated, machine-learned potential, ±0.05 eV per atom)

TbIrSn
Space group P-62m (No. 189), 9 atoms in the conventional cell
Cell: a = 7.370 Å, c = 3.958 Å
Tb ×3 at 0.5926 0.0000 0.5000; neighbours 5 Ir at 2.98–3.00 Å, 6 Sn at 3.17–3.29 Å, 6 Tb at 3.87–3.96 Å
Sn ×3 at 0.2570 0.0000 0.0000; neighbours 4 Ir at 2.74–2.78 Å, 6 Tb at 3.17–3.29 Å, 2 Sn at 3.28 Å
Ir ×2 at 0.3333 0.6667 0.0000; neighbours 3 Sn at 2.78 Å, 6 Tb at 2.98 Å
Ir ×1 at 0.0000 0.0000 0.5000; neighbours 6 Sn at 2.74 Å, 3 Tb at 3.00 Å
Volume 62.1 Å³ per formula unit, formation energy −2.76 eV per formula unit

---

Sc2OsAg
Space group Fm-3m (No. 225), 16 atoms in the conventional cell
Cell: a = 6.558 Å
Sc ×8 at 0.7500 0.2500 0.2500; neighbours 4 Os at 2.84 Å, 4 Ag at 2.84 Å, 6 Sc at 3.28 Å
Ag ×4 at 0.0000 0.0000 0.0000; neighbours 8 Sc at 2.84 Å, 6 Os at 3.28 Å
Os ×4 at 0.0000 0.0000 0.5000; neighbours 8 Sc at 2.84 Å, 6 Ag at 3.28 Å
Volume 70.5 Å³ per formula unit, formation energy −1.30 eV per formula unit

---

La3NdGa4O12
Space group Pm (No. 6), 20 atoms in the conventional cell
Cell: a = 5.474 Å, b = 7.734 Å, c = 5.477 Å, β = 90.09 °
La ×1 at 0.9948 0.5000 0.4728; neighbours 12 O at 2.40–3.19 Å
La ×1 at 0.4942 0.0000 0.0260; neighbours 12 O at 2.40–3.18 Å
La ×1 at 0.0074 0.0000 0.5287; neighbours 12 O at 2.41–3.25 Å
Nd ×1 at 0.5070 0.5000 0.9648; neighbours 12 O at 2.36–3.22 Å
Ga ×2 at 0.4998 0.2513 0.4987; neighbours 6 O at 1.96–1.98 Å
Ga ×2 at 0.0004 0.7485 0.0005; neighbours 6 O at 1.97 Å
O ×1 at 0.4316 0.5000 0.5199; neighbours 2 Ga at 1.96 Å, 2 La at 2.40–3.09 Å, 2 Nd at 2.47–3.07 Å
O ×1 at 0.0787 0.5000 0.0082; neighbours 2 Ga at 1.97 Å, 2 Nd at 2.36–3.14 Å, 2 La at 2.59–2.97 Å
O ×1 at 0.5692 0.0000 0.4877; neighbours 2 Ga at 1.98 Å, 4 La at 2.41–3.08 Å
O ×1 at 0.9321 0.0000 0.9932; neighbours 2 Ga at 1.98 Å, 4 La at 2.40–3.08 Å
O ×2 at 0.7169 0.2927 0.2164; neighbours 2 Ga at 1.98 Å, 1 Nd at 2.41 Å, 3 La at 2.62–3.25 Å
O ×2 at 0.7772 0.7123 0.7223; neighbours 2 Ga at 1.97 Å, 3 La at 2.45–3.18 Å, 1 Nd at 2.58 Å
O ×2 at 0.2793 0.7862 0.7800; neighbours 2 Ga at 1.97 Å, 3 La at 2.43–3.19 Å, 1 Nd at 2.73 Å
O ×2 at 0.2188 0.2142 0.2815; neighbours 2 Ga at 1.96 Å, 3 La at 2.43–2.74 Å, 1 Nd at 3.22 Å
Volume 231.9 Å³ per formula unit, formation energy −61.71 eV per formula unit

---

Ba8Eu7Cl34
Space group I4/m (No. 87), 98 atoms in the conventional cell
Cell: a = 11.152 Å, c = 21.270 Å
Ba ×16 at 0.1849 0.3641 0.3407; neighbours 10 Cl at 3.05–3.57 Å
Eu ×2 at 0.5000 0.5000 0.5000; neighbours 8 Cl at 2.97 Å
Eu ×4 at 0.5000 0.5000 0.1887; neighbours 8 Cl at 2.92–2.98 Å
Eu ×8 at 0.1116 0.6771 0.5000; neighbours 8 Cl at 2.75–2.84 Å
Cl ×8 at 0.0000 0.5000 0.4245; neighbours 2 Eu at 2.83 Å, 2 Ba at 3.12 Å
Cl ×16 at 0.2923 0.5810 0.4234; neighbours 2 Eu at 2.80–2.97 Å, 2 Ba at 3.22–3.25 Å
Cl ×4 at 0.0000 0.5000 0.2500; neighbours 4 Ba at 3.20 Å
Cl ×16 at 0.2988 0.5894 0.2632; neighbours 1 Eu at 2.92 Å, 3 Ba at 3.05–3.26 Å
Cl ×16 at 0.2823 0.4256 0.1172; neighbours 2 Eu at 2.79–2.98 Å, 2 Ba at 3.37–3.44 Å
+++
Back to the page.

In secondary vocational education, admission was carried out in 19 specialties (on the basis of 9 classes) and in 21 specialties (on the basis of 11 classes). In higher education, admission was carried out in 42 areas of undergraduate training, 6 specialties of a specialist, 33 areas of training for a master’s degree, 22 groups of scientific specialties and 39 specialties of residency.

In total, during the period of work of the KBSU admissions committee in 2022, 7,753 people were registered, of which 6,006 people were enrolled (77.5%), which is 5% more than the share of those enrolled from the number of applicants in 2021.

The average score of those enrolled in state-funded places in 2022 was 66.4 points (which is 2.5 points lower than last year), for places under contracts for the provision of paid educational services — 62 points (which is 1.5 points higher than last year), for all conditions of admission (“budget + contract”) — 64.15 points. The average USE score in 20 areas of study and specialties of higher education (bachelor’s, specialist’s) has become over 60 points. For 20 undergraduate and specialist degree programs, the average USE score turned out to be higher than last year’s values ​​(with a range of values ​​of 5-20%).

The article is interrupted here by a table of results:
+++
# Relaxed crystal structure (calculated, machine-learned potential, ±5 kJ/mol per atom)

Sm3Co4Sn13
Space group Pm-3n (No. 223), 40 atoms in the conventional cell
Cell: a = 9.475 Å
Sm ×6; neighbours 12 Sn at 3.29–3.36 Å, 4 Co at 3.35 Å, 2 Sm at 4.74 Å
Co ×8; neighbours 6 Sn at 2.58 Å, 3 Sm at 3.35 Å
Sn ×2; neighbours 12 Sn at 3.24 Å
Sn ×24; neighbours 2 Co at 2.58 Å, 4 Sn at 2.97–3.24 Å, 3 Sm at 3.29–3.36 Å
Volume 425.3 Å³ per formula unit, formation energy -860 kJ/mol

* * *

# Relaxed crystal structure (±0.05 eV/atom)

### Sm12Co6Sn
Space group Im-3 (No. 204), 38 atoms in the conventional cell
Cell: a = 9.753 Å
Sm ×24 at 0.3065 0.1990 0.5000
Co ×12 at 0.0000 0.5000 0.1153
Sn ×2 at 0.5000 0.5000 0.5000
Volume 463.9 Å³ per formula unit, formation energy -0.225 eV/atom
Same arrangement of atoms: Nd12Co6Sn, Pr12Co6Pb, La12Co6Pb, Pr12Ni6Pb

* * *

## Relaxed crystal structure (computed, machine-learned potential, ±3 kJ/mol per atom)

Mn2Fe5Si8O24
Space group Pnnm (No. 58), 78 atoms in the conventional cell
Cell: a = 5.323 Å, b = 9.330 Å, c = 18.075 Å
Mn ×4 at 0.5000 0.0000 0.2400; neighbours 6 O at 2.09–2.50 Å
Fe ×4 at 0.5000 0.0000 0.4218; neighbours 6 O at 1.93–2.15 Å
Fe ×2 at 0.5000 0.5000 0.0000; neighbours 6 O at 2.02–2.15 Å
Fe ×4 at 0.5000 0.5000 0.1779; neighbours 6 O at 2.04–2.16 Å
Si ×8 at 0.6571 0.7039 0.3326; neighbours 4 O at 1.60–1.65 Å
Si ×8 at 0.6641 0.7899 0.0842; neighbours 4 O at 1.60–1.63 Å
O ×4 at 0.6540 0.8440 0.0000; neighbours 2 Si at 1.60 Å
O ×8 at 0.9192 0.6488 0.3722; neighbours 2 Si at 1.63–1.65 Å, 1 Mn at 2.50 Å
O ×4 at 0.1662 0.6034 0.0000; neighbours 3 Fe at 1.93–2.02 Å
O ×8 at 0.6782 0.6275 0.2535; neighbours 1 Si at 1.60 Å, 1 Fe at 2.04 Å, 1 Mn at 2.09 Å
O ×8 at 0.6560 0.8785 0.3320; neighbours 1 Si at 1.63 Å, 2 Fe at 2.15 Å, 1 Mn at 2.18 Å
O ×8 at 0.6724 0.6165 0.0891; neighbours 1 Si at 1.62 Å, 3 Fe at 2.06–2.15 Å
O ×8 at 0.9102 0.8539 0.1243; neighbours 2 Si at 1.61 Å
Volume 448.8 Å³ per formula unit, formation energy -9830 kJ/mol

* * *

Relaxed crystal structures (computed, machine-learned potential, ±0.04 eV/atom)

### BaSrDyNbO6
Space group F-43m (No. 216), 40 atoms in the conventional cell
Cell: a = 8.377 Å
Ba ×4 at 0.0000 0.5000 0.5000
Sr ×4 at 0.5000 0.5000 0.5000
Dy ×4 at 0.7500 0.7500 0.2500
Nb ×4 at 0.7500 0.7500 0.7500
O ×24 at 0.5138 0.2500 0.2500
Volume 146.9 Å³ per formula unit, formation energy -3.390 eV/atom
Same arrangement of atoms: NaSrInWO6, CaEuYVO6, NaSrCeNbO6, SrCaEuSeO6

### BaNi4DyO12
Space group Pm (No. 6), 18 atoms in the conventional cell
Cell: a = 5.280 Å, b = 7.217 Å, c = 5.283 Å, β = 92.67 °
Ba ×1 at 0.4974 0.5000 0.4972
Dy ×1 at 0.9878 0.0000 0.0030
Ni ×2 at 0.5122 0.7517 0.0004
Ni ×2 at 0.9922 0.7477 0.5098
O ×2 at 0.2398 0.8127 0.7622
O ×2 at 0.8071 0.7017 0.2005
O ×2 at 0.2460 0.7738 0.2371
O ×2 at 0.7283 0.1966 0.7301
O ×1 at 0.5623 0.0000 0.0987
O ×1 at 0.4243 0.5000 0.9797
O ×1 at 0.9681 0.0000 0.4331
O ×1 at 0.0090 0.5000 0.6081
Volume 201.1 Å³ per formula unit, formation energy -1.017 eV/atom

### Ba2DyPaO6
Space group Fm-3m (No. 225), 40 atoms in the conventional cell
Cell: a = 8.776 Å
Ba ×8 at 0.2500 0.7500 0.7500
Dy ×4 at 0.0000 0.0000 0.5000
Pa ×4 at 0.0000 0.0000 0.0000
O ×24 at 0.7462 0.0000 0.5000
Volume 169.0 Å³ per formula unit, formation energy -3.681 eV/atom
Same arrangement of atoms: Rb2KEuCl6, Ba2YZrO6, Rb2NaScCl6, Ba2PuTaO6
+++
Back to the article.

A feature of the admission campaign in 2022 is a hybrid format of interaction with applicants (in person and using remote technologies) both at the stage of submitting documents (in particular, submitting an application and documents required for admission through the information system «Personal account of the KBSU applicant» and through the super service «Admission to the university online» of the state services portal), and during entrance examinations. Such interaction made it possible to expand the geography of accepted applications both from Russian applicants and from foreign citizens and stateless persons. The joint activities of the department for organizing the reception and management of the engineering and technical infrastructure and information technology made it possible to successfully carry out all the work on interaction with the information platform of the super service «Admission to the university online», which has become the main tool for applicants when submitting an application and documents required for admission.

The results of the KBSU admissions campaign depend to a greater extent on effective career guidance, which traditionally involves students, teachers, heads of educational departments, and university management. In total, during the academic year, the university held more than a hundred different career guidance events for school students, parents, teachers, etc. The total number of participants in the 2021-2022 academic year was over 8,000. At the same time, based on the results of the admission campaign conducted by KBSU, some difficulties were identified related to the organization of admission to study in educational programs of higher education in the natural sciences and engineering and technical profile; weak interest on the part of potential employers in filling admission quotas for targeted training, the absence of programs with a term of study of 1 year in the list of educational programs of secondary vocational education, etc.

Arsen Haraev drew the attention of members of the academic council of KBSU to the following factors influencing the need to intensify the career guidance work of KBSU in the new academic year:
— the need to identify and attract talented youth through a variety of career guidance projects in order to develop students’ interest in obtaining education in engineering and natural sciences;
— the resumption of the work of the Small School Academy in connection with a request from parents and future applicants. The work of the Small School Academy should be aimed, among other things, at increasing the level of preparedness of graduates of general educational school in basic natural science disciplines (in particular, physics, mathematics, chemistry), as well as to promote the growth of graduates’ interest in engineering and natural science areas of training;
— participation of KBSU in various educational exhibitions in the region and beyond;
— preparation and implementation of an effective advertising campaign for KBSU from November 2022 to June 2023;
— implementation of the career guidance plan for the 2022-2023 academic year.

Based on the foregoing, the Academic council decided:

To approve the results of the work of the KBSU admissions committee for the 2022-2023 academic year.
Organize a discussion of the results of the KBSU admission campaign in 2022 in educational structural divisions (deadline — until 11/01/2022).
Develop an action plan for organizing the admission and career guidance work of KBSU for the 2022-2023 academic year (deadline — until 01.11.2022).